AGO AG Energie + Anlagen

AGO AG Energie + Anlagen

8 products found

AGO AG Energie + Anlagen Products

  • Refrigeration Engineering

  • Effective And Individual Solutions For Process Cooling

    Effective And Individual Solutions For Process Cooling

    Your production process is our challenge. For many years now, individual solutions adapted to your requirements and your production process are part of our core competences. AGO AG is an expert for many medium-sized and major companies worldwide.Our customers include medium-sized engineering companies as well as companies from the high-tech sector. Whether screw-type water chillers, turbo water chillers, absorption chillers or other technologies are used ...

  • Generate Cold From Waste Heat

    Generate Cold From Waste Heat

    From small plants to industrial large scale plants – your project is in good hands. In the area of refrigeration plant construction, the dominating fields of activity over the past years were: split units, screwtype water chillers, turbo water chillers and absorption chillers in complex interconnections with diverse heat generators.AGO AG Energie + Anlagen can exclusively provide a highly interesting product for the absorption process of ...

  • Ventilation and Climate Technology

What follows is a table of results that someone left in the article.
<<<
Crystal structures (computed, machine-learned potential, ±0.04 eV/atom)

### NaBaEuWO6
Space group Pnnn (No. 48), 40 atoms in the conventional cell, origin choice 2
Cell: a = 8.259 Å, b = 8.298 Å, c = 8.302 Å
Ba ×2 at 0.7500 0.7500 0.7500; neighbours 12 O at 2.81–3.07 Å
Ba ×2 at 0.2500 0.7500 0.2500; neighbours 12 O at 2.67–3.32 Å
Na ×2 at 0.2500 0.2500 0.7500; neighbours 8 O at 2.57–3.02 Å
Na ×2 at 0.7500 0.2500 0.2500; neighbours 4 O at 2.55 Å
Eu ×4 at 0.5000 0.5000 0.5000; neighbours 6 O at 2.26–2.30 Å
W ×4 at 0.0000 0.0000 0.0000; neighbours 6 O at 1.92 Å
O ×8 at 0.9710 0.0158 0.7706; neighbours 1 W at 1.92 Å, 1 Eu at 2.26 Å, 2 Ba at 2.67–2.87 Å, 1 Na at 3.02 Å
O ×8 at 0.7729 0.9543 0.0187; neighbours 1 W at 1.92 Å, 1 Eu at 2.29 Å, 1 Na at 2.57 Å, 2 Ba at 2.81–3.32 Å
O ×8 at 0.0430 0.7728 0.9769; neighbours 1 W at 1.93 Å, 1 Eu at 2.30 Å, 1 Na at 2.55 Å, 2 Ba at 2.85–3.07 Å
Volume 142.2 Å³ per formula unit, formation energy -2.803 eV/atom

---

### Cs2Hg2USe5
Space group P2/c (No. 13), 20 atoms in the conventional cell
Cell: a = 10.184 Å, b = 4.265 Å, c = 16.520 Å, β = 115.43 °
Cs ×4 at 0.7282 0.6807 0.4452; neighbours 8 Se at 3.51–4.18 Å
U ×2 at 0.0000 0.7983 0.2500; neighbours 6 Se at 2.85–2.87 Å
Hg ×4 at 0.6675 0.3789 0.2015; neighbours 4 Se at 2.51–2.89 Å
Se ×4 at 0.2909 0.8255 0.3862; neighbours 2 Hg at 2.54–2.89 Å, 1 U at 2.85 Å, 3 Cs at 3.56–4.18 Å
Se ×4 at 0.9438 0.7009 0.8467; neighbours 1 Hg at 2.83 Å, 2 U at 2.86 Å, 3 Cs at 3.62–4.18 Å
Se ×2 at 0.5000 0.0832 0.2500; neighbours 2 Hg at 2.51 Å, 4 Cs at 3.51–3.98 Å
Volume 324.0 Å³ per formula unit, formation energy -1.110 eV/atom

---

### BaMgPrMn2O6
Space group Cm (No. 8), 22 atoms in the conventional cell
Cell: a = 5.491 Å, b = 5.479 Å, c = 10.000 Å, β = 104.88 °
Ba ×2 at 0.1774 0.0000 0.4597; neighbours 12 O at 2.74–3.27 Å
Pr ×2 at 0.0174 0.0000 0.0684; neighbours 8 O at 2.40–3.18 Å
Mg ×2 at 0.7784 0.0000 0.6749; neighbours 5 O at 1.99–2.02 Å
Mn ×2 at 0.5828 0.0000 0.2514; neighbours 6 O at 1.95–2.37 Å
Mn ×2 at 0.3388 0.0000 0.7990; neighbours 5 O at 2.02–2.05 Å
O ×2 at 0.4208 0.0000 0.0080; neighbours 2 Mn at 2.02–2.37 Å, 4 Pr at 2.44–3.18 Å
O ×4 at 0.3207 0.7466 0.2233; neighbours 2 Mn at 1.95–1.97 Å, 2 Pr at 2.40–2.50 Å, 2 Ba at 2.98–3.02 Å
O ×4 at 0.5557 0.2506 0.7322; neighbours 2 Mg at 2.02 Å, 2 Mn at 2.04 Å, 2 Ba at 3.27 Å
O ×2 at 0.6815 0.0000 0.4693; neighbours 1 Mg at 1.99 Å, 1 Mn at 2.11 Å, 4 Ba at 2.74 Å
Volume 145.4 Å³ per formula unit, formation energy -2.725 eV/atom

---

### CuGd3SiS7
Space group P6_3 (No. 173), 24 atoms in the conventional cell
Cell: a = 9.918 Å, c = 5.629 Å
Gd ×6 at 0.2312 0.3571 0.2513; neighbours 8 S at 2.78–3.03 Å
Cu ×2 at 0.0000 0.0000 0.2828; neighbours 3 S at 2.25 Å
Si ×2 at 0.6667 0.3333 0.1638; neighbours 4 S at 2.09–2.13 Å
S ×2 at 0.6667 0.3333 0.5350; neighbours 1 Si at 2.09 Å, 3 Gd at 2.97 Å
S ×6 at 0.1080 0.5223 0.5165; neighbours 1 Si at 2.13 Å, 3 Gd at 2.79–2.96 Å
S ×6 at 0.1669 0.2576 0.7669; neighbours 1 Cu at 2.25 Å, 4 Gd at 2.78–3.03 Å
Volume 239.7 Å³ per formula unit, formation energy -1.803 eV/atom
Same arrangement of atoms: CuCe3SiS7, CuLa3GeSe7, AgPr3GeS7, CuSm3SiS7
>>>

  • Comfort Systems

    Comfort Systems

    Physical well-being of the customer is the top priority of our ventilation comfort systems. Concepts individually customized to objects and user behavior enhance highest possible efficiency of the buildings and a comfortable environment. Comfort and energy efficiency are not in contradiction with each other. A properly designed system combines both demands – and comfort as well as energy efficiency reach maximum ...

  • Heat Engineering

  • Heat Plant Engineering and Construction

    Heat Plant Engineering and Construction

    The design and implementation of thermotechnical plants for warm water treatment, hot water treatment or steam treatment of all power classes is part of our main focus: energy sources, such as biomass, oil, natural gas, biogas or heavy fuel oil are used in boiler or engine applications. About half of the heat generation plants implemented by AGO are steam boiler ...

  • Biomass Cogeneration Plants / Biomass Heating Stations

    Biomass Cogeneration Plants / Biomass Heating Stations

    We are specialists in the area of planning, financing, constructing and operating biomass cogeneration plants and respectively biomass heating stations. The plants are designed based upon the heat requirements of supplied company. Our client’s individual needs determine the used technology. Wood chips from fresh wood or waste wood from wood processing companies are combusted in a special biomass boiler. Depending on the requirements, heat, hot ...

  • Combined Heat and Power Plants

    Combined Heat and Power Plants

    Combined heat and power plants (CHPs) simultaneously generate electricity and heat on the basis of cogeneration. Due to a higher efficiency compared to the separate generation of electricity (e.g. coal-fired power plants) and heat (e.g., boiler with fuel oil or natural gas), this type of plant contributes to a reduction of the user’s energy costs. At the same time, CHPs reduce emissions and preserve our energy ...

  • Combined Heat-Power-Refrigeration / Trigeneration

    Combined Heat-Power-Refrigeration / Trigeneration

    Combined heat-power-refrigeration is one of our core competences. With an amount of more than 150 installed cogeneration modules in different performance classes in the past years, we gained vast experience and knowledge. We are perfectly acquainted with all commonly used types of fuel – natural gas, biogas, oil and wood ...

  • Heat Pumps

    Heat Pumps

    Heat pumps move (pump) heat from its surrounding to a higher usable temperature level. Heat pumps draw heat from the air, ground, sewage or groundwater. The energy, which can be extracted from the heat sink (air, ground), is a multiple of the electricity input for the heat pump and can be elevated to a higher temperature level. In the capacity balance, electrical energy for the compressor and for the heat extracted from the environment is fed to the heat ...